Team collaboration tools, such as team chat and messaging, have been one of the biggest trends in office technology over the past decade. The goal is to make communication more fluid, keep everyone on the same page, and reduce inefficiencies like long chains of “reply all” emails.

Statistics show that using applications specifically designed to promote teamwork has multiple positive benefits, including: 

  • Organizations that communicate effectively are 4.5 times more likely to retain top talent.
  • Companies promoting good communication are 50% more likely to have lower employee turnover.
  • 33% of workers say the ability to collaborate with their team makes them more loyal.

But a big question that employers thinking of implementing team collaboration tools ask is, “How can I do it effectively and not have it become a non-productive chat tool for office gossip?”

When done the right way, implementing team communication apps can greatly improve workflow and productivity. At Technology Visionaries, our team provides IT consulting for businesses throughout North and Central New Jersey and we show our clients that a well thought out and organized approach can help them reap the most benefits from any type of new office application.

It’s easy to make the mistake of just jumping in with a new cool team tool and having everyone excited about playing with it, but you need a plan if you want to implement team communication productively.

Tips for Implementing Team Collaboration Tools

Taking the time to set up a framework for your team collaboration goes a long way towards implementing it successfully. Here are some expert tips on getting the most out of team communication tools.

Choose Your Tools Wisely

There are multiple team collaboration tools on the market, and they can either be used together or separately to facilitate a workflow. You want to have a fluid framework of communication and reduce the chance of any duplication between apps.


Slack is a tool that allows channeled communications and easy file sharing back and forth between people both inside and outside your organization. However, it doesn’t have the “drag-and-drop” interface of a project management tool like Asana, which allows you to progress a project card through stages until it’s complete.

Both tools can integrate, so you could get Slack notifications when an Asana project needs attention.

Trello is also a project management tool just like Asana, so you wouldn’t need to have both of those tools, or you’d end up with duplication of efforts and people confused about which project was where.

Pasted in at this point: calculated results
+++
Relaxed crystal structures (computed, machine-learned potential, ±0.05 eV per atom)

### Ca2BiWO6
Space group P1 (No. 1), 20 atoms in the conventional cell
Cell: a = 5.433 Å, b = 5.966 Å, c = 8.863 Å, α = 89.50 °, β = 87.38 °, γ = 89.45 °
Ca ×1 at 0.4988 0.9963 0.2918; neighbours 6 O at 2.30–2.46 Å
Ca ×1 at 0.9913 0.4953 0.2286; neighbours 6 O at 2.32–2.49 Å
Ca ×1 at 0.4785 0.9977 0.7076; neighbours 6 O at 2.27–2.43 Å
Ca ×1 at 0.0311 0.4844 0.7578; neighbours 6 O at 2.29–2.69 Å
Bi ×1 at 0.5207 0.4903 0.5076; neighbours 4 O at 2.32–2.74 Å
Bi ×1 at 0.9195 0.9144 0.9597; neighbours 5 O at 2.12–2.68 Å
W ×1 at 0.5117 0.4845 0.0023; neighbours 6 O at 1.81–2.12 Å
W ×1 at 0.9920 0.9985 0.4958; neighbours 6 O at 1.85–2.04 Å
O ×1 at 0.3885 0.3425 0.1709; neighbours 1 W at 1.82 Å, 2 Ca at 2.37–2.40 Å
O ×1 at 0.9035 0.1379 0.3185; neighbours 1 W at 1.85 Å, 2 Ca at 2.32–2.39 Å
O ×1 at 0.6641 0.7091 0.8441; neighbours 1 W at 2.08 Å, 1 Bi at 2.16 Å, 2 Ca at 2.34–2.49 Å
O ×1 at 0.0792 0.8724 0.7020; neighbours 1 W at 2.04 Å, 2 Ca at 2.30–2.38 Å, 1 Bi at 2.42 Å
O ×1 at 0.2902 0.1594 0.5010; neighbours 1 W at 1.89 Å, 2 Ca at 2.33 Å, 1 Bi at 2.35 Å
O ×1 at 0.6906 0.8460 0.5055; neighbours 1 W at 1.88 Å, 2 Ca at 2.27–2.37 Å, 1 Bi at 2.32 Å
O ×1 at 0.1608 0.7595 0.3947; neighbours 1 W at 1.90 Å, 2 Ca at 2.39–2.46 Å, 1 Bi at 2.74 Å
O ×1 at 0.8133 0.2404 0.6192; neighbours 1 W at 2.03 Å, 2 Ca at 2.29–2.43 Å, 1 Bi at 2.41 Å
O ×1 at 0.1992 0.6774 0.0051; neighbours 1 W at 2.04 Å, 1 Bi at 2.12 Å, 2 Ca at 2.48–2.69 Å
O ×1 at 0.8136 0.3515 0.9950; neighbours 1 W at 1.81 Å, 2 Ca at 2.49 Å, 1 Bi at 2.68 Å
O ×1 at 0.3763 0.3093 0.8604; neighbours 1 W at 1.83 Å, 2 Ca at 2.35 Å
O ×1 at 0.6772 0.7331 0.1324; neighbours 1 W at 2.12 Å, 1 Bi at 2.25 Å, 2 Ca at 2.30–2.39 Å
Volume 143.5 Å³ per formula unit, formation energy -24.35 eV per formula unit

---

### Tl2Zr3OF12
Space group R-3m (No. 166), 108 atoms in the conventional cell
Cell: a = 7.696 Å, c = 29.732 Å
Zr ×18 at 0.1510 0.8490 0.2730; neighbours 7 F at 1.99–2.18 Å, 1 O at 2.06 Å
Tl ×6 at 0.6667 0.3333 0.1941; neighbours 6 F at 2.76–2.92 Å
Tl ×3 at 0.3333 0.6667 0.1667; neighbours 6 F at 2.79 Å
Tl ×3 at 0.6667 0.3333 0.3333; neighbours 6 F at 2.71 Å
O ×6 at 0.6667 0.3333 0.0451; neighbours 3 Zr at 2.06 Å
F ×18 at 0.4449 0.5551 0.2617; neighbours 2 Zr at 2.15 Å
F ×18 at 0.8352 0.1648 0.0745; neighbours 2 Zr at 2.18 Å, 1 Tl at 2.92 Å
F ×18 at 0.0184 0.6851 0.3333; neighbours 2 Zr at 2.14 Å, 1 Tl at 2.71 Å
F ×18 at 0.1436 0.2873 0.2063; neighbours 1 Zr at 1.99 Å, 2 Tl at 2.76–2.79 Å
Volume 254.2 Å³ per formula unit, formation energy -63.56 eV per formula unit

---

### Nd2HfS5
Space group Pnma (No. 62), 32 atoms in the conventional cell
Cell: a = 11.314 Å, b = 7.989 Å, c = 7.252 Å
Nd ×8 at 0.6733 0.0002 0.0487; neighbours 9 S at 2.84–3.51 Å
Hf ×4 at 0.5086 0.2500 0.5728; neighbours 7 S at 2.53–2.70 Å
S ×8 at 0.4206 0.4639 0.3256; neighbours 2 Hf at 2.53–2.67 Å, 3 Nd at 2.93–3.51 Å
S ×4 at 0.6898 0.2500 0.3516; neighbours 1 Hf at 2.60 Å, 4 Nd at 2.90–2.97 Å
S ×4 at 0.5045 0.2500 0.9444; neighbours 1 Hf at 2.70 Å, 4 Nd at 2.84–2.86 Å
S ×4 at 0.2907 0.2500 0.6688; neighbours 1 Hf at 2.56 Å, 4 Nd at 2.87–2.89 Å
Volume 163.9 Å³ per formula unit, formation energy -17.87 eV per formula unit

---

### CsReN2
Space group Pbcm (No. 57), 32 atoms in the conventional cell
Cell: a = 8.259 Å, b = 6.211 Å, c = 12.332 Å
Cs ×4 at 0.6273 0.7500 0.0000; neighbours 12 N at 3.37–3.91 Å
+++
-- end --

It’s a good idea to get help from a cloud services IT team that knows these programs well and can look at your workflow and make suggestions as to which you may want to implement.

Train Employees & Put a Communication Plan Together

When it come to employee training, you want to go beyond the mechanics of how to use the tools and train them on how your organization is going to use them. You want to put protocols into place, such as:

“Each new customer project is entered by X person or department”

“New chat channels will only be added by X and requests for one should be sent to them”

“Upload design files to the appropriate client project card in X application”

Taking the time to put a communication plan together and train your employees how to use it will keep your efforts from turning into a wild freeway of messages with no lanes of traffic and cars going in every direction and instead make it an efficient highway where everyone knows which lanes they’re using to get from point A to point B.

Executives/Owners Should Be an Example

If you’ve just completed an entire introduction and training on how employees are expected to use a new team collaboration tool, but you’re “breaking the rules” you just set because “you’re the boss and you can”, it’s going to send a message that you don’t believe collaboration is as important as you just told them it was.

Executives, managers, and business owners will gain more buy-in from employees if they lead by example and use team collaboration tools themselves, showing employees the “best practices” that were just implemented.

Emphasize the Importance of Effective Communication

While 75% of employers feel that communication is “very important,” only about 18% include a communication component in their employee reviews. When you begin adopting a culture of proactive and productive communication and reward those who can do it effectively, it becomes part of your corporate identity and can benefit every facet of your operations (both online and offline).

Institute Controls like “Do Not Disturb”

While the flow of communication can be great for a company’s efficiency, too much of a good thing can cause the opposite effect. Team collaboration tools have “do not disturb” features for a reason.

Train your staff to set their app to settings that won’t interrupt their train of thought with sound or visual alerts for messages while their attention is on a particular task or for a certain time of day. 

Another helpful control setting is to only get certain types of alerts when your @name is mentioned in a communication, which makes it easier to prioritize responses.

What follows is a table of results that someone left in the piece.
____________
## Crystal structures (computed, machine-learned potential, ±0.05 eV/atom)

### Sr2ScSbO6
Space group P2_1/c (No. 14), 20 atoms in the conventional cell
Cell: a = 5.670 Å, b = 5.658 Å, c = 9.795 Å, β = 125.30 °
Sr ×4; neighbours 12 O at 2.54–3.19 Å
Sc ×2; neighbours 6 O at 2.08 Å
Sb ×2; neighbours 6 O at 1.97 Å
O ×4; neighbours 1 Sb at 1.97 Å, 1 Sc at 2.08 Å, 4 Sr at 2.57–3.18 Å
O ×4; neighbours 1 Sb at 1.97 Å, 1 Sc at 2.08 Å, 4 Sr at 2.57–3.19 Å
O ×4; neighbours 1 Sb at 1.97 Å, 1 Sc at 2.08 Å, 4 Sr at 2.54–3.13 Å
Volume 128.2 Å³ per formula unit, formation energy -3.081 eV/atom

---

### Na2AlHSi3O9
Space group P-1 (No. 2), 32 atoms in the conventional cell
Cell: a = 7.158 Å, b = 7.249 Å, c = 8.619 Å, α = 80.09 °, β = 79.09 °, γ = 64.21 °
Na ×2; neighbours 6 O at 2.34–2.78 Å
Na ×2; neighbours 5 O at 2.25–2.53 Å
Al ×2; neighbours 4 O at 1.73–1.75 Å
Si ×2; neighbours 4 O at 1.60–1.63 Å
Si ×2; neighbours 4 O at 1.58–1.65 Å
Si ×2; neighbours 4 O at 1.59–1.65 Å
H ×2; neighbours 1 O at 1.02 Å
O ×2; neighbours 1 Si at 1.60 Å, 1 Al at 1.75 Å, 2 Na at 2.39–2.78 Å
O ×2; neighbours 1 Si at 1.58 Å, 2 Na at 2.25–2.37 Å
O ×2; neighbours 2 Si at 1.63–1.65 Å, 1 Na at 2.47 Å
O ×2; neighbours 1 Si at 1.62 Å, 1 Al at 1.75 Å, 1 Na at 2.37 Å
O ×2; neighbours 1 Si at 1.59 Å, 1 Al at 1.73 Å, 1 Na at 2.53 Å
O ×2; neighbours 2 Si at 1.62–1.65 Å, 1 Na at 2.37 Å
O ×2; neighbours 1 Si at 1.60 Å, 1 Al at 1.73 Å, 1 Na at 2.49 Å
O ×2; neighbours 1 H at 1.02 Å, 1 Si at 1.64 Å, 2 Na at 2.34–2.70 Å
O ×2; neighbours 2 Si at 1.60–1.64 Å
Volume 196.7 Å³ per formula unit, formation energy -2.891 eV/atom

---

### SiO2
Space group P2/m (No. 10), 84 atoms in the conventional cell
Cell: a = 12.282 Å, b = 8.364 Å, c = 15.013 Å, β = 106.20 °
Si ×4; neighbours 4 O at 1.60 Å
Si ×4; neighbours 4 O at 1.60 Å
Si ×4; neighbours 4 O at 1.60 Å
Si ×4; neighbours 4 O at 1.60 Å
Si ×4; neighbours 4 O at 1.60 Å
Si ×4; neighbours 4 O at 1.60 Å
Si ×4; neighbours 4 O at 1.60 Å
O ×4; neighbours 2 Si at 1.60 Å
O ×4; neighbours 2 Si at 1.61 Å
O ×4; neighbours 2 Si at 1.61 Å
O ×4; neighbours 2 Si at 1.60 Å
O ×2; neighbours 2 Si at 1.60 Å
O ×4; neighbours 2 Si at 1.60 Å
O ×2; neighbours 2 Si at 1.61 Å
O ×4; neighbours 2 Si at 1.60 Å
O ×2; neighbours 2 Si at 1.60 Å
O ×4; neighbours 2 Si at 1.60 Å
O ×2; neighbours 2 Si at 1.61 Å
O ×4; neighbours 2 Si at 1.60 Å
O ×4; neighbours 2 Si at 1.61 Å
O ×2; neighbours 2 Si at 1.60 Å
O ×2; neighbours 2 Si at 1.60 Å
O ×4; neighbours 2 Si at 1.61 Å
O ×2; neighbours 2 Si at 1.61 Å
O ×2; neighbours 2 Si at 1.61 Å
Volume 52.9 Å³ per formula unit, formation energy -3.161 eV/atom

---

### Li2MgSi
Space group Fm-3m (No. 225), 128 atoms in the conventional cell
Cell: a = 12.676 Å
Li ×32; neighbours 7 Li at 2.52–3.19 Å, 4 Si at 2.74–2.76 Å, 3 Mg at 3.15 Å
Li ×8; neighbours 4 Mg at 2.72 Å, 4 Li at 2.72 Å
Li ×24; neighbours 4 Li at 2.52 Å, 1 Si at 2.72 Å, 4 Mg at 3.03 Å
Mg ×32; neighbours 7 Li at 2.72–3.15 Å, 4 Si at 2.74–2.77 Å, 3 Mg at 3.19 Å
Si ×24; neighbours 4 Mg at 2.74 Å, 4 Li at 2.74 Å
Si ×4; neighbours 8 Mg at 2.77 Å
Si ×4; neighbours 14 Li at 2.72–2.76 Å
Volume 63.7 Å³ per formula unit, formation energy -0.248 eV/atom

---

### LiMn2B8O14
Space group Pm (No. 6), 25 atoms in the conventional cell
Cell: a = 6.389 Å, b = 5.128 Å, c = 6.499 Å, β = 116.89 °
Li ×1; neighbours 4 O at 1.84–1.98 Å
Mn ×1; neighbours 7 O at 2.13–2.64 Å
Mn ×1; neighbours 8 O at 2.16–2.45 Å
B ×1; neighbours 4 O at 1.42–1.62 Å
B ×1; neighbours 4 O at 1.43–1.59 Å
____________

Need Help Choosing the Best Team Collaboration Apps?

Our team of experts at Technology Visionaries can help you choose the best team collaboration tools and put a plan into action that will bring you the benefits of teamwork and enhanced communication without inefficiencies.

Schedule a free consultation online today or call us at 732-587-5960.